
A list of resources that shape my thinking and perspectives on health & wellness

+++
ATiCo11 (Imm2), A = Sm, Dy, Ho and Er (computed, machine-learned potential, ±0.05 eV per atom)

| compound | a (Å) | b (Å) | c (Å) | volume per formula unit (Å³) | A–Co distance (Å) | formation energy from the elements (eV per formula unit) |
| --- | --- | --- | --- | --- | --- | --- |
| SmTiCo11 | 4.671 | 8.376 | 8.341 | 163.2 | 2.91 | -1.48 |
| DyTiCo11 | 4.661 | 8.337 | 8.313 | 161.5 | 2.89 | -1.69 |
| HoTiCo11 | 4.660 | 8.330 | 8.306 | 161.2 | 2.88 | -1.70 |
| ErTiCo11 | 4.657 | 8.322 | 8.300 | 160.8 | 2.88 | -1.73 |

TTlTe2 (R-3m), T = Pr, Nd, Sm, Gd, Tb, Dy, Ho and Er (±0.03 eV per atom)

compound: PrTlTe2, NdTlTe2, SmTlTe2, GdTlTe2, TbTlTe2, DyTlTe2, HoTlTe2, ErTlTe2
a (Å): 4.505, 4.480, 4.455, 4.408, 4.393, 4.388, 4.379, 4.360
c (Å): 24.084, 24.118, 24.064, 24.127, 24.158, 24.100, 24.099, 24.133
volume per formula unit (Å³): 141.1, 139.7, 137.9, 135.3, 134.6, 134.0, 133.4, 132.5
T–Te distance (Å): 3.16, 3.14, 3.12, 3.09, 3.08, 3.07, 3.06, 3.05
formation energy from the elements (eV per formula unit): −4.78, −4.78, −4.74, −4.69, −4.71, −4.78, −4.76, −4.76

RTm3 (P6_3/mmc), R = Sm, Dy, Ho, Er and Lu (±0.05 eV per atom)

compound,a (Å),c (Å),formation energy from the elements (eV per formula unit)
SmTm3,7.073,5.622,0.01
DyTm3,7.036,5.587,-0.01
HoTm3,7.032,5.579,0.00
ErTm3,7.028,5.573,0.00
LuTm3,7.022,5.560,0.02

GDyHg2 (Fm-3m), G = Pm, Tb, Tm and Yb (±1.2 kcal/mol per atom)

compound  a (Å)  volume per formula unit (Å³)  G–Hg distance (Å)  formation energy (kcal/mol)
PmDyHg2   7.396  101.1                         3.20               -59
TbDyHg2   7.328  98.4                          3.17               -60
TmDyHg2   7.274  96.2                          3.15               -60
YbDyHg2   7.350  99.3                          3.18               -60

AWO5 (P2_1/c), A = Gd, Dy, Ho, Er and Lu (±0.03 eV/atom)

compound	a (Å)	b (Å)	c (Å)	β (°)	volume per formula unit (Å³)	A–O distance (Å)	formation energy from the elements (eV/atom)
GdWO5	5.345	12.511	6.929	118.2	102.1	2.32	-2.678
DyWO5	5.310	12.395	6.864	118.0	99.7	2.29	-2.700
HoWO5	5.302	12.347	6.841	118.2	98.7	2.28	-2.707
ErWO5	5.289	12.309	6.823	118.3	97.8	2.27	-2.714
LuWO5	5.259	12.203	6.761	118.4	95.4	2.24	-2.695

QYTl2 (Fm-3m), Q = Sm, Tb, Dy and Tm (±0.05 eV per atom)

SmYTl2: a 7.552 Å; volume per formula unit 107.7 Å³; Q–Tl distance 3.27 Å; formation energy -2.20 eV per formula unit. TbYTl2: a 7.495 Å; volume per formula unit 105.3 Å³; Q–Tl distance 3.25 Å; formation energy -2.13 eV per formula unit. DyYTl2: a 7.483 Å; volume per formula unit 104.8 Å³; Q–Tl distance 3.24 Å; formation energy -2.12 eV per formula unit. TmYTl2: a 7.457 Å; volume per formula unit 103.7 Å³; Q–Tl distance 3.23 Å; formation energy -2.01 eV per formula unit.
+++

General Health & Well Being

Institute for Functional Medicine
The Functional Medicine model is an individualized, patient-centered, science-based approach that empowers patients and practitioners to work together to address the underlying causes of disease and promote optimal wellness. It requires a detailed understanding of each patient’s genetic, biochemical, and lifestyle factors and leverages that data to direct personalized treatment plans that lead to improved patient outcomes.

By addressing root cause, rather than symptoms, practitioners become oriented to identifying the complexity of disease. They may find one condition has many different causes and, likewise, one cause may result in many different conditions. As a result, Functional Medicine treatment targets the specific manifestations of disease in each individual.

Weston A. Price Foundation

The Weston A. Price Foundation is a non-profit, tax-exempt charity founded in 1999 to disseminate the research of nutrition pioneer Dr. Weston Price, whose studies of isolated non-industrialized peoples established the parameters of human health and determined the optimum characteristics of human diets. Dr Price’s research demonstrated that humans achieve perfect physical form and perfect health generation after generation only when they consume nutrient-dense whole foods and the vital fat-soluble activators found exclusively in animal fats.

The Foundation is dedicated to restoring nutrient-dense foods to the human diet through education, research and activism. It supports a number of movements that contribute to this objective including accurate nutrition instruction, organic and biodynamic farming, pasture-feeding of livestock, community-supported farms, honest and informative labelling, prepared parenting and nurturing therapies. Specific goals include establishment of universal access to clean, certified raw milk and a ban on the use of soy formula for infants. began in 2008 with the vision of founder, Sayer Ji, to provide a resource where consumers and health care professionals could access evidence-based, clinical data without the complexity of searching and navigating multiple health institutions.

Today is the world’s most widely referenced, evidence-based natural medical resource, averaging one million visits per month, over 300,000 subscribers to its popular daily newsletter, and a social media reach of millions of additional fans. The platform is ad-free, demonstrating a commitment to eliminating conflicts of interest whenever possible. As a 100% user supported platform, donations and memberships keep the project growing.

The database contains about 50,000 abstracts and articles and provides eNewsletters, articles, eBooks, eCourses and webinars to increase consumer education.

The Center for Mind-Body Medicine

James S. Gordon, MD, a Harvard-educated psychiatrist, is founder and executive director of the non-profit Center for Mind-Body Medicine (CMBM) in Washington, D.C.

Mind-body medicine is based on the scientific understanding of the inextricable connection among our thoughts, sensations and feelings, and our mind, body, and spirit – between ourselves and the social and natural world in which we live. CMBM’s approach to wellness is grounded in practical, evidence-based skills for self-care, nutrition, self-awareness, and group support.

Mind-body skills (such as meditation, biofeedback, guided imagery, and self-expression in drawings, words, and pictures) are scientifically validated to reduce stress and restore physical and psychological health. The mind-body approach heals individual trauma and builds community-wide resilience.

Orthomolecular Medicine

Orthomolecular is a term that comes from ortho, which is Greek for “correct” or “right,” and “molecule,” which is the simplest structure that displays the characteristics of a compound. So it literally means the “right molecule.”

Orthomolecular medicine describes the practice of preventing and treating disease by providing the body with optimal amounts of substances which are natural to the body.

Environmental Working Group

The Environmental Working Group’s mission is to empower people to live healthier lives in a healthier environment. With breakthrough research and education, they drive consumer choice and civic action

Do you know what’s in your tap water? What about your shampoo? What’s lurking in the cleaners underneath your sink? What pesticides are on your food? How about the farms, fracking wells and factories in your local area? Do you know what safeguards they use to protect your water, soil, air and your kids? Which large agribusinesses get your tax dollars and why?  What are GMOs? What do they do to our land and water?

More than two decades ago EWG set out to answer these questions, and more, and to empower you to get to know your environment and protect your health.

EWG’s ground breaking research has changed the debate over environmental health. Through their reports, online databases, mobile apps and communications campaigns, EWG is educating and empowering consumers to make safer and more informed decisions about the products they buy and the companies they support. In response to consumer pressure, companies are giving up potentially dangerous chemical ingredients in their products and improving their practices.

Brain Health & Mental Well Being

Dr David Perlmutter

Dr Perlmutter is a Board-Certified Neurologist and five-time New York Times bestselling author.

His books have been published in 36 languages and include the #1 New York Times bestseller Grain Brain, The Surprising Truth About Wheat, Carbs and Sugar, with over 1 million copies in print. Other New York Times bestsellers include Brain Maker, The Grain Brain Cookbook, The Grain Brain Whole Life Plan, and Brain Wash, co-written with Austin Perlmutter, M.D. He is the editor of The Microbiome and the Brain authored by top experts in the field and published in December 2019 by CRC Press.

Dr Daniel Amen

Dr Amen is one of America’s leading psychiatrists and brain health experts. He has authored or co-authored 70 professional articles and more than 30 books, including New York Times mega-bestseller Change Your Brain, Change Your Life. He has appeared on numerous television shows including Dr Phil, Larry King, Dr Oz, The Doctors, and The View.

Food for the Brain

At Food for the Brain they wish to raise awareness of the importance of optimum nutrition in mental health. They are a charitable foundation working to inform organisations and empower individuals to change their diet and lifestyle and take greater control of their own mental health.

Their missions are:
(1) to create a future where the importance of nutrition in optimising mental wellbeing and brain health, as a means of both prevention and treatment, is understood by all and implemented by many, and;
(2) to educate and provide important information to children, parents, teachers, schools, universities, the public, health professionals, food service operators, caterers and the government, thereby promoting mental wellbeing and brain health through optimum nutrition.

Children’s Health

Nourishing Our Children

What follows is a table of results that someone left in the article.
____________
Isostructural Zr5TSb3, T = Fe, Co, Ni, Cu and Zn, P6_3/mcm (No. 193) (computed, from a machine-learned potential, ±0.05 eV per atom)

| compound | a (Å) | c (Å) | volume per formula unit (Å³) | formation energy from the elements (eV per formula unit) |
| --- | --- | --- | --- | --- |
| Zr5FeSb3 | 8.566 | 5.749 | 182.7 | -6.73 |
| Zr5CoSb3 | 8.542 | 5.742 | 181.4 | -7.24 |
| Zr5NiSb3 | 8.528 | 5.761 | 181.4 | -7.64 |
| Zr5CuSb3 | 8.530 | 5.789 | 182.4 | -7.38 |
| Zr5ZnSb3 | 8.562 | 5.807 | 184.3 | -7.63 |

* * *

Relaxed crystal structure (±0.03 eV per atom)

### Ba8Zr3Sb4O24
Space group I4/mmm (No. 139), 78 atoms in the conventional cell
Cell: a = 8.226 Å, c = 16.568 Å
Ba ×16 at 0.2334 0.2334 0.1181
Zr ×4 at 0.5000 0.0000 0.2500
Zr ×2 at 0.0000 0.0000 0.5000
Sb ×4 at 0.0000 0.0000 0.2571
Sb ×4 at 0.0000 0.5000 0.5000
O ×8 at 0.5000 0.7528 0.0000
O ×8 at 0.7300 0.0000 0.0000
O ×8 at 0.5000 0.0000 0.3763
O ×16 at 0.2457 0.0000 0.2564
O ×4 at 0.0000 0.0000 0.1419
O ×4 at 0.5000 0.5000 0.1253
Volume 560.6 Å³ per formula unit, formation energy -115.33 eV per formula unit

* * *

Relaxed crystal structures (±5 kJ/mol per atom)

Zr2Cu3Sb3
Space group P4mm (No. 99), 8 atoms in the conventional cell
Cell: a = 4.159 Å, c = 8.733 Å
Zr ×1 at 0.0000 0.0000 0.7617; neighbours 8 Sb at 3.05–3.08 Å, 5 Cu at 3.23–3.84 Å, 4 Zr at 4.16 Å
Zr ×1 at 0.5000 0.5000 0.2642; neighbours 8 Cu at 2.80–2.98 Å, 5 Sb at 2.99–3.44 Å, 4 Zr at 4.16 Å
Cu ×2 at 0.0000 0.5000 0.4785; neighbours 6 Cu at 2.49–2.94 Å, 2 Sb at 2.61 Å, 4 Zr at 2.80–3.23 Å
Cu ×1 at 0.0000 0.0000 0.3224; neighbours 4 Cu at 2.49 Å, 5 Zr at 2.98–3.84 Å, 4 Sb at 3.38 Å
Sb ×2 at 0.0000 0.5000 0.0180; neighbours 4 Sb at 2.94 Å, 4 Zr at 2.99–3.05 Å, 2 Cu at 3.38 Å
Sb ×1 at 0.5000 0.5000 0.6586; neighbours 4 Cu at 2.61 Å, 5 Zr at 3.08–3.44 Å
Volume 151.0 Å³ per formula unit, formation energy -241 kJ/mol

ErRu2Si2
Space group I4/mmm (No. 139), 10 atoms in the conventional cell
Cell: a = 4.146 Å, c = 9.406 Å
Er ×2 at 0.5000 0.5000 0.5000; neighbours 8 Ru at 3.13 Å, 10 Si at 3.18–3.47 Å, 4 Er at 4.15 Å
Si ×4 at 0.5000 0.5000 0.1312; neighbours 4 Ru at 2.36 Å, 1 Si at 2.47 Å, 5 Er at 3.18–3.47 Å
Ru ×4 at 0.5000 0.0000 0.2500; neighbours 4 Si at 2.36 Å, 4 Ru at 2.93 Å, 4 Er at 3.13 Å
Volume 80.8 Å³ per formula unit, formation energy -429 kJ/mol
Same arrangement of atoms: PrNi2As2, BaPd2Sb2, CePt2Si2, ThNi2Si2

CaCoP4O12
Space group C2/c (No. 15), 72 atoms in the conventional cell
Cell: a = 12.150 Å, b = 8.699 Å, c = 9.818 Å, β = 118.56 °
Ca ×4 at 0.5000 0.4501 0.7500; neighbours 6 O at 2.24–2.40 Å
Co ×4 at 0.2500 0.7500 0.0000; neighbours 6 O at 2.04–2.12 Å
P ×8 at 0.1913 0.5008 0.6977; neighbours 4 O at 1.47–1.59 Å
P ×8 at 0.5044 0.2197 0.4712; neighbours 4 O at 1.46–1.60 Å
O ×8 at 0.0858 0.3803 0.6773; neighbours 2 P at 1.59 Å
O ×8 at 0.1231 0.6103 0.5514; neighbours 2 P at 1.59 Å
O ×8 at 0.2327 0.5844 0.8439; neighbours 1 P at 1.47 Å, 1 Co at 2.04 Å
O ×8 at 0.2888 0.4167 0.6742; neighbours 1 P at 1.50 Å, 1 Co at 2.12 Å, 1 Ca at 2.32 Å
O ×8 at 0.9448 0.7370 0.5738; neighbours 1 P at 1.50 Å, 1 Co at 2.12 Å, 1 Ca at 2.40 Å
O ×8 at 0.5421 0.3597 0.4215; neighbours 1 P at 1.46 Å, 1 Ca at 2.24 Å
Volume 227.9 Å³ per formula unit, formation energy -4442 kJ/mol
____________

A non-profit, educational initiative of the Weston A. Price Foundation established to address the dramatic deterioration in the health of our children.

Nourishing Children emphasizes on real food, traditionally prepared. They recommend animal products produced from animals eating their natural diet, grass on pasture, and seafood wild at sea.

Lots of great resources to get started with raising healthy children.

Herbal Remedies

Herbs with Rosalee

An in-depth and easy to understand information about herbs, delicious and inspiring recipes, and lots of beautiful photos of plants!

Learning Herbs

The go-to place to learn about herbs, their medicinal values and more.  Lots of “how to make” recipes for you to try on for making essential oils, food, personal care products using herbs of course.

The Grow Network

The Grow Network’s founder, Marjory Wild craft is featured in “Who’s Who in America” for her work in building deep community resilience, restoring heirloom genetics in gardens and livestock, and the return to natural medicine across the Nation.

National Geographic featured Marjory as an expert in sustainable living, and she has hosted Mother Earth New’s online “Homesteading Summit”.   Marjory also hosts the annual Home Grown Food Summit, which reaches hundreds of thousands of viewers every year.

Abundant Wellness Community